[Input]
'''
Relaxed crystal structures (computed, machine-learned potential, ±1.2 kcal/mol per atom)

### Nd5Co2
Space group C2/c (No. 15), 28 atoms in the conventional cell
Cell: a = 16.340 Å, b = 6.430 Å, c = 7.035 Å, β = 95.84 °
Nd ×8 at 0.0940 0.8896 0.4124
Nd ×8 at 0.2155 0.4290 0.3185
Nd ×4 at 0.5000 0.9235 0.2500
Co ×8 at 0.1105 0.7104 0.0758
Volume 183.8 Å³ per formula unit, formation energy -17 kcal/mol

### CeFeSi2
Space group P2_1/m (No. 11), 8 atoms in the conventional cell
Cell: a = 4.324 Å, b = 4.036 Å, c = 8.081 Å, β = 104.22 °
Ce ×2 at 0.3923 0.7500 0.7941
Fe ×2 at 0.1129 0.7500 0.3908
Si ×2 at 0.0492 0.7500 0.0954
Si ×2 at 0.6726 0.7500 0.4967
Volume 68.4 Å³ per formula unit, formation energy -66 kcal/mol

### Ho3Mn3Ga2Si
Space group P-6 (No. 174), 9 atoms in the conventional cell
Cell: a = 6.981 Å, c = 4.191 Å
Ho ×3 at 0.6688 0.7564 0.0000
Mn ×3 at 0.6725 0.0970 0.5000
Ga ×1 at 0.6667 0.3333 0.0000
Ga ×1 at 0.3333 0.6667 0.5000
Si ×1 at 0.0000 0.0000 0.5000
Volume 176.9 Å³ per formula unit, formation energy -108 kcal/mol

### AgBrO2
Space group P1 (No. 1), 4 atoms in the conventional cell
Cell: a = 4.480 Å, b = 4.487 Å, c = 5.752 Å, α = 89.43 °, β = 89.96 °, γ = 60.26 °
Ag ×1 at 0.6662 0.4288 0.0413
Br ×1 at 0.3340 0.0912 0.0389
O ×1 at 0.9987 0.7277 0.5390
O ×1 at 0.8613 0.0369 0.5396
Volume 100.4 Å³ per formula unit, formation energy -16 kcal/mol

### Li4Co2MnO7
Space group P-1 (No. 2), 28 atoms in the conventional cell
Cell: a = 4.846 Å, b = 6.344 Å, c = 7.516 Å, α = 86.32 °, β = 77.37 °, γ = 82.98 °
Li ×2 at 0.7142 0.5824 0.0710
Li ×2 at 0.4233 0.1422 0.6586
Li ×2 at 0.1485 0.7276 0.2036
Li ×1 at 0.0000 0.0000 0.5000
Li ×1 at 0.5000 0.0000 0.0000
Mn ×2 at 0.6398 0.7183 0.7191
Co ×2 at 0.0703 0.8588 0.8590
Co ×2 at 0.7861 0.4285 0.4285
O ×2 at 0.9619 0.5871 0.8067
O ×2 at 0.6751 0.1610 0.3810
O ×2 at 0.3932 0.7151 0.9440
O ×2 at 0.8414 0.8698 0.0971
O ×2 at 0.5372 0.4442 0.6634
O ×2 at 0.2418 0.0224 0.2517
O ×2 at 0.1078 0.3056 0.5225
Volume 111.8 Å³ per formula unit, formation energy -624 kcal/mol

### CoHPO5
Space group P-1 (No. 2), 16 atoms in the conventional cell
Cell: a = 5.008 Å, b = 5.030 Å, c = 6.804 Å, α = 106.11 °, β = 106.84 °, γ = 101.71 °
Co ×1 at 0.0000 0.0000 0.5000
Co ×1 at 0.0000 0.0000 0.0000
P ×2 at 0.6829 0.3258 0.2442
H ×2 at 0.3145 0.9326 0.3034
O ×2 at 0.8972 0.0898 0.7490
O ×2 at 0.6805 0.1128 0.3710
O ×2 at 0.2552 0.3665 0.5938
O ×2 at 0.3784 0.2361 0.0686
O ×2 at 0.9190 0.3268 0.1431
Volume 75.0 Å³ per formula unit, formation energy -287 kcal/mol

* * *

Relaxed crystal structure (±0.7 kcal/mol per atom)

### MgV6O5F19
Space group P1 (No. 1), 31 atoms in the conventional cell
Cell: a = 5.248 Å, b = 5.332 Å, c = 14.403 Å, α = 100.66 °, β = 90.10 °, γ = 90.15 °
Mg ×1 at 0.2420 0.1456 0.8108
V ×1 at 0.0262 0.0556 0.0264
V ×1 at 0.5387 0.1123 0.3308
V ×1 at 0.9955 0.3567 0.6440
V ×1 at 0.5321 0.5352 0.0162
V ×1 at 0.0290 0.6365 0.3366
V ×1 at 0.5552 0.8310 0.6410
O ×1 at 0.7815 0.0324 0.6296
O ×1 at 0.7039 0.5477 0.6384
O ×1 at 0.7580 0.6968 0.9850
O ×1 at 0.2093 0.3007 0.0438
O ×1 at 0.7136 0.8649 0.3093
F ×1 at 0.7030 0.2189 0.9970
F ×1 at 0.2917 0.1482 0.6734
F ×1 at 0.8951 0.0159 0.1363
F ×1 at 0.5828 0.2096 0.4520
F ×1 at 0.9564 0.3476 0.7719
F ×1 at 0.4146 0.1280 0.2206
F ×1 at 0.0766 0.2793 0.5289
F ×1 at 0.4035 0.4189 0.8928
F ×1 at 0.8038 0.3461 0.3134
F ×1 at 0.3011 0.4562 0.3620
F ×1 at 0.1907 0.6489 0.6735
F ×1 at 0.5845 0.5692 0.1352
F ×1 at 0.9103 0.7176 0.4501
F ×1 at 0.5257 0.9152 0.7731
'''

[To do]
Copy the lines further up exactly.

[Result]
Relaxed crystal structures (computed, machine-learned potential, ±1.2 kcal/mol per atom)

### Nd5Co2
Space group C2/c (No. 15), 28 atoms in the conventional cell
Cell: a = 16.340 Å, b = 6.430 Å, c = 7.035 Å, β = 95.84 °
Nd ×8 at 0.0940 0.8896 0.4124
Nd ×8 at 0.2155 0.4290 0.3185
Nd ×4 at 0.5000 0.9235 0.2500
Co ×8 at 0.1105 0.7104 0.0758
Volume 183.8 Å³ per formula unit, formation energy -17 kcal/mol

### CeFeSi2
Space group P2_1/m (No. 11), 8 atoms in the conventional cell
Cell: a = 4.324 Å, b = 4.036 Å, c = 8.081 Å, β = 104.22 °
Ce ×2 at 0.3923 0.7500 0.7941
Fe ×2 at 0.1129 0.7500 0.3908
Si ×2 at 0.0492 0.7500 0.0954
Si ×2 at 0.6726 0.7500 0.4967
Volume 68.4 Å³ per formula unit, formation energy -66 kcal/mol

### Ho3Mn3Ga2Si
Space group P-6 (No. 174), 9 atoms in the conventional cell
Cell: a = 6.981 Å, c = 4.191 Å
Ho ×3 at 0.6688 0.7564 0.0000
Mn ×3 at 0.6725 0.0970 0.5000
Ga ×1 at 0.6667 0.3333 0.0000
Ga ×1 at 0.3333 0.6667 0.5000
Si ×1 at 0.0000 0.0000 0.5000
Volume 176.9 Å³ per formula unit, formation energy -108 kcal/mol

### AgBrO2
Space group P1 (No. 1), 4 atoms in the conventional cell
Cell: a = 4.480 Å, b = 4.487 Å, c = 5.752 Å, α = 89.43 °, β = 89.96 °, γ = 60.26 °
Ag ×1 at 0.6662 0.4288 0.0413
Br ×1 at 0.3340 0.0912 0.0389
O ×1 at 0.9987 0.7277 0.5390
O ×1 at 0.8613 0.0369 0.5396
Volume 100.4 Å³ per formula unit, formation energy -16 kcal/mol

### Li4Co2MnO7
Space group P-1 (No. 2), 28 atoms in the conventional cell
Cell: a = 4.846 Å, b = 6.344 Å, c = 7.516 Å, α = 86.32 °, β = 77.37 °, γ = 82.98 °
Li ×2 at 0.7142 0.5824 0.0710
Li ×2 at 0.4233 0.1422 0.6586
Li ×2 at 0.1485 0.7276 0.2036
Li ×1 at 0.0000 0.0000 0.5000
Li ×1 at 0.5000 0.0000 0.0000
Mn ×2 at 0.6398 0.7183 0.7191
Co ×2 at 0.0703 0.8588 0.8590
Co ×2 at 0.7861 0.4285 0.4285
O ×2 at 0.9619 0.5871 0.8067
O ×2 at 0.6751 0.1610 0.3810
O ×2 at 0.3932 0.7151 0.9440
O ×2 at 0.8414 0.8698 0.0971
O ×2 at 0.5372 0.4442 0.6634
O ×2 at 0.2418 0.0224 0.2517
O ×2 at 0.1078 0.3056 0.5225
Volume 111.8 Å³ per formula unit, formation energy -624 kcal/mol

### CoHPO5
Space group P-1 (No. 2), 16 atoms in the conventional cell
Cell: a = 5.008 Å, b = 5.030 Å, c = 6.804 Å, α = 106.11 °, β = 106.84 °, γ = 101.71 °
Co ×1 at 0.0000 0.0000 0.5000
Co ×1 at 0.0000 0.0000 0.0000
P ×2 at 0.6829 0.3258 0.2442
H ×2 at 0.3145 0.9326 0.3034
O ×2 at 0.8972 0.0898 0.7490
O ×2 at 0.6805 0.1128 0.3710
O ×2 at 0.2552 0.3665 0.5938
O ×2 at 0.3784 0.2361 0.0686
O ×2 at 0.9190 0.3268 0.1431
Volume 75.0 Å³ per formula unit, formation energy -287 kcal/mol

* * *

Relaxed crystal structure (±0.7 kcal/mol per atom)

### MgV6O5F19
Space group P1 (No. 1), 31 atoms in the conventional cell
Cell: a = 5.248 Å, b = 5.332 Å, c = 14.403 Å, α = 100.66 °, β = 90.10 °, γ = 90.15 °
Mg ×1 at 0.2420 0.1456 0.8108
V ×1 at 0.0262 0.0556 0.0264
V ×1 at 0.5387 0.1123 0.3308
V ×1 at 0.9955 0.3567 0.6440
V ×1 at 0.5321 0.5352 0.0162
V ×1 at 0.0290 0.6365 0.3366
V ×1 at 0.5552 0.8310 0.6410
O ×1 at 0.7815 0.0324 0.6296
O ×1 at 0.7039 0.5477 0.6384
O ×1 at 0.7580 0.6968 0.9850
O ×1 at 0.2093 0.3007 0.0438
O ×1 at 0.7136 0.8649 0.3093
F ×1 at 0.7030 0.2189 0.9970
F ×1 at 0.2917 0.1482 0.6734
F ×1 at 0.8951 0.0159 0.1363
F ×1 at 0.5828 0.2096 0.4520
F ×1 at 0.9564 0.3476 0.7719
F ×1 at 0.4146 0.1280 0.2206
F ×1 at 0.0766 0.2793 0.5289
F ×1 at 0.4035 0.4189 0.8928
F ×1 at 0.8038 0.3461 0.3134
F ×1 at 0.3011 0.4562 0.3620
F ×1 at 0.1907 0.6489 0.6735
F ×1 at 0.5845 0.5692 0.1352
F ×1 at 0.9103 0.7176 0.4501
F ×1 at 0.5257 0.9152 0.7731